[Task]
How many lines below contain "Y2O3"?

[Data]
/*
Lowest-energy products of mixtures of solids, 0 K (computed)

CdCl2 + DyCl3: no products of lower energy found
Li2Se + Tb: no products of lower energy found
Ce2Te3 + Na2Te: no products of lower energy found
AlF3 + ReF7: no products of lower energy found

Reaction energies between solids at 0 K

3 CdCl2 + Y2S3 -> 3 CdS + 2 YCl3   -34 ± 7 kcal/mol
3 Ag2O + 2 YBr3 -> 6 AgBr + Y2O3   -171 ± 7 kcal/mol
2 Ca3N2 + 3 HfI4 -> 6 CaI2 + Hf3N4   -505 ± 20 kcal/mol

Coordination of Cd by Cl alone, 71 crystal sites

neighbours,share
4,6%
5,7%
6,86%
other,1%

Reaction energies between solids at 0 K

3 CdCl2 + Y2Se3 ⟶ 3 CdSe + 2 YCl3   -55 ± 10 kcal/mol
2 YN + Lu2S3 ⟶ Y2S3 + 2 LuN   -18 ± 7 kcal/mol
ZrBr4 + HfTe2 ⟶ ZrTe2 + HfBr4   -5 ± 6 kcal/mol
ZnSe + CdO ⟶ ZnO + CdSe   -15 ± 3 kcal/mol
3 NaBr + K3N ⟶ Na3N + 3 KBr   -48 ± 8 kcal/mol
2 AlBr3 + Y2Se3 ⟶ Al2Se3 + 2 YBr3   -29 ± 9 kcal/mol
Al2S3 + Lu2Te3 ⟶ Al2Te3 + Lu2S3   0 ± 7 kcal/mol
2 ZnO + ZrF4 ⟶ 2 ZnF2 + ZrO2   -5 ± 3 kcal/mol

Lowest-energy products of mixtures of solids, 0 K

CdCl2 + PmCl3: no products of lower energy found
EuI2 + Hg2I2: no products of lower energy found
NiSe + Mn → Ni + MnSe   -106 ± 11 kJ/mol
4 FeCl3 + 3 Zr → 4 Fe + 3 ZrCl4   -1328 ± 40 kJ/mol

Polymorphs of Cd5S4Cl2 (±7 kJ/mol)

a) Ibam, 288.5 Å³ per formula unit, relative energy 35.2 kJ/mol
   Cd: 2 to 4 S at 2.45–2.65 Å, 0 to 2 Cl at 2.57–2.60 Å
   S: 4 Cd at 2.45–2.65 Å
   Cl: 2 Cd at 2.57–2.60 Å
b) Cm, 283.0 Å³ per formula unit, relative energy 0.0 kJ/mol
   Cd: 3 to 4 S at 2.46–2.68 Å, 0 to 2 Cl at 2.55–3.01 Å
   S: 4 Cd at 2.46–2.68 Å
   Cl: 3 Cd at 2.55–3.01 Å

Polymorphs of Cd6Co5O15 (±7 meV/atom)

a) R32, 287.1 Å³ per formula unit, relative energy 0 meV/atom; a = 9.077 Å, c = 12.070 Å
   Cd: 6 O at 2.21–2.54 Å
   Co: 6 O at 1.86–1.91 Å, 2 Co at 2.39–2.46 Å
   O: 2 Co at 1.86–1.91 Å, 2 to 4 Cd at 2.21–2.54 Å

b) R3, 300.1 Å³ per formula unit, relative energy 6 meV/atom; a = 9.246 Å, c = 12.161 Å
   Cd: 5 O at 2.19–2.43 Å
   Co: 6 O at 1.85–2.03 Å, 2 Co at 2.35–2.51 Å
   O: 2 Co at 1.85–2.03 Å, 2 Cd at 2.19–2.43 Å

G4CoCd (F-43m), G = La, Tb, Dy and Ho (±0.05 eV per atom)

compound	a (Å)	G–Co distance (Å)	formation energy from the elements (eV per formula unit)
La4CoCd	14.095	2.89	-0.99
Tb4CoCd	13.406	2.74	-1.40
Dy4CoCd	13.327	2.72	-1.47
Ho4CoCd	13.278	2.71	-1.50
*/

[Answer]
1